Low-voltage “air” power circuit breakers were designed in the late 1930’s. For the past seventy-five years, and even today, they have been used in virtually every industrial application. Between the 1930’s and 1960’s, these breakers utilized series overload devices to sense current and provide time delays. While the series overload is a robust and reliable design, it has several limitations. Specifically, overloads do not offer the precision and selectivity available with modern electronics, and certain protective functions, such as ground fault, are simply not available.
Despite these limitations, some new breaker designs used overloads into the 1980’s. Around this time, numerous failures began to manifest due to the fact that many of the existing overloads were reaching the end of their useful life. Some of the biggest problems involved oil leaking from dashpots, and oil changing viscosity, affecting the time delay feature of the dashpots.
(a table of results from elsewhere)
Crystal structures of Li3Mn2SnO6 (computed, ±1.9 kcal/mol)

a) P-1, 118.3 Å³ per formula unit, relative energy 0.0 kcal/mol; a = 6.093 Å, b = 6.748 Å, c = 6.757 Å, α = 94.7 °, β = 103.1 °, γ = 116.6 °
   Li: 6 O at 1.99–2.48 Å
   Mn: 6 O at 1.92–2.32 Å
   Sn: 6 O at 2.05–2.08 Å
   O: 1 to 3 Mn at 1.92–2.32 Å, 0 to 2 Sn at 2.05–2.08 Å, 3 Li at 1.99–2.48 Å
b) P1, 118.4 Å³ per formula unit, relative energy 1.0 kcal/mol; a = 3.080 Å, b = 6.080 Å, c = 6.648 Å, α = 101.6 °, β = 102.8 °, γ = 92.4 °
   Li: 5 to 6 O at 1.99–2.40 Å
   Mn: 6 O at 1.90–2.32 Å
   Sn: 6 O at 2.00–2.10 Å
   O: 0 to 2 Sn at 2.00–2.10 Å, 2 to 3 Li at 1.99–2.40 Å, 1 to 3 Mn at 1.90–2.32 Å
c) P-1, 117.6 Å³ per formula unit, relative energy 0.4 kcal/mol; a = 5.984 Å, b = 6.075 Å, c = 6.789 Å, α = 103.0 °, β = 101.6 °, γ = 90.2 °
   Li: 5 to 6 O at 2.04–2.45 Å
   Mn: 6 O at 1.91–2.35 Å
   Sn: 6 O at 2.04–2.08 Å
   O: 1 to 3 Mn at 1.91–2.35 Å, 0 to 2 Sn at 2.04–2.08 Å, 2 to 3 Li at 2.04–2.45 Å

* * *

# Relaxed crystal structures (calculated, machine-learned potential, ±0.03 eV per atom)

### InTeI
Space group P2_1/c (No. 14), 12 atoms in the conventional cell
Cell: a = 7.968 Å, b = 7.637 Å, c = 8.355 Å, β = 116.98 °
In ×4 at 0.9620 0.1974 0.6091; neighbours 1 I at 2.71 Å, 3 Te at 2.78–2.83 Å
Te ×4 at 0.1898 0.3586 0.9338; neighbours 3 In at 2.78–2.83 Å
I ×4 at 0.6570 0.3894 0.3912; neighbours 1 In at 2.71 Å
Volume 113.3 Å³ per formula unit, formation energy -1.55 eV per formula unit

### Na2BeSiO4
Space group Pca2_1 (No. 29), 64 atoms in the conventional cell
Cell: a = 9.810 Å, b = 4.885 Å, c = 13.771 Å
Na ×4 at 0.2270 0.9679 0.6991; neighbours 9 O at 2.37–2.98 Å
Na ×4 at 0.2312 0.4648 0.8318; neighbours 9 O at 2.40–2.89 Å
Na ×4 at 0.4959 0.4781 0.9584; neighbours 5 O at 2.23–2.49 Å
Na ×4 at 0.5117 0.0078 0.0741; neighbours 6 O at 2.24–2.86 Å
Be ×4 at 0.2689 0.9901 0.4496; neighbours 4 O at 1.63–1.65 Å
Be ×4 at 0.4860 0.4737 0.7055; neighbours 4 O at 1.64 Å
Si ×4 at 0.4828 0.9746 0.8257; neighbours 4 O at 1.63 Å
Si ×4 at 0.2666 0.4881 0.0801; neighbours 4 O at 1.62 Å
O ×4 at 0.4152 0.1212 0.4129; neighbours 1 Si at 1.63 Å, 1 Be at 1.65 Å, 3 Na at 2.23–2.48 Å
O ×4 at 0.0115 0.7019 0.8053; neighbours 1 Si at 1.63 Å, 1 Be at 1.64 Å, 4 Na at 2.29–2.89 Å
O ×4 at 0.0141 0.1995 0.7272; neighbours 1 Si at 1.63 Å, 1 Be at 1.65 Å, 4 Na at 2.32–2.96 Å
O ×4 at 0.0923 0.6217 0.6200; neighbours 1 Si at 1.63 Å, 1 Be at 1.64 Å, 3 Na at 2.24–2.49 Å
O ×4 at 0.1914 0.2231 0.5150; neighbours 1 Si at 1.63 Å, 1 Be at 1.64 Å, 4 Na at 2.35–2.89 Å
O ×4 at 0.1906 0.7197 0.0149; neighbours 1 Si at 1.63 Å, 1 Be at 1.65 Å, 4 Na at 2.28–2.92 Å
O ×4 at 0.3249 0.9127 0.8556; neighbours 1 Si at 1.63 Å, 1 Be at 1.63 Å, 3 Na at 2.38–2.87 Å
O ×4 at 0.1706 0.4000 0.1709; neighbours 1 Si at 1.62 Å, 1 Be at 1.65 Å, 4 Na at 2.37–2.98 Å
Volume 82.5 Å³ per formula unit, formation energy -22.47 eV per formula unit
-- end --
Because the old power breakers were well made and expected to have a long service life, they were frequently employed in critical applications that require continuous operation. Replacing a failed overload or older generation solid-state trip is often problematic because most OEMs no longer provide support for these systems. Commonly, OEMs recommend replacing the old breakers with the current production model. Not only is this approach expensive, it often requires significant downtime as switchgear needs to be replaced along with the breakers.
To address these issues, ETC released the first version of the etc upgrade system in 1988. Using this system, any vintage of US manufactured breaker from pre-WWII to present, can quickly and economically be upgraded. A properly remanufactured breaker is mechanically superior to those currently in production. The ETC-12 allows these old breakers to be updated with advanced electronic controls and ensure that they will continue to function reliably for decades.
Although most power circuit breakers that are presently in use already have been retrofitted with older generation solid state trip units, many users are choosing to upgrade these breakers with the state of the art ETC-12. This is because the ETC-12 provides more accurate metering and advanced selectivity, as well as, many features that are unavailable on lesser units. Most importantly, upgrading with the ETC-12 significantly improves operator safety with features such as the remote mountable display, flashSAFE arc-flash reducing maintenance mode , and mechanical automatic reset actuators .